<<<
Relaxed crystal structures (computed, machine-learned potential, ±0.05 eV per atom)

### CaSb2O4
Space group P1 (No. 1), 42 atoms in the conventional cell
Cell: a = 6.503 Å, b = 6.611 Å, c = 18.181 Å, α = 88.64 °, β = 88.18 °, γ = 66.56 °
Ca ×1 at 0.7655 0.6856 0.0500; neighbours 8 O at 2.32–3.06 Å
Ca ×1 at 0.3015 0.3147 0.3531; neighbours 6 O at 2.34–2.57 Å
Ca ×1 at 0.0194 0.0105 0.3336; neighbours 6 O at 2.30–2.60 Å
Ca ×1 at 0.0112 0.0813 0.7141; neighbours 5 O at 2.29–2.44 Å
Ca ×1 at 0.3680 0.3254 0.0142; neighbours 6 O at 2.26–2.73 Å
Ca ×1 at 0.2979 0.2955 0.5897; neighbours 6 O at 2.22–3.11 Å
Sb ×1 at 0.7028 0.1744 0.1598; neighbours 3 O at 1.94–2.03 Å
Sb ×1 at 0.1860 0.2094 0.1909; neighbours 4 O at 1.93–2.22 Å
Sb ×1 at 0.3081 0.8367 0.5083; neighbours 3 O at 1.99–2.05 Å
Sb ×1 at 0.2324 0.7001 0.1411; neighbours 3 O at 1.95–2.07 Å
Sb ×1 at 0.8374 0.8034 0.4688; neighbours 4 O at 1.97–2.31 Å
Sb ×1 at 0.6273 0.6483 0.6585; neighbours 4 O at 1.98–2.29 Å
Sb ×1 at 0.6669 0.7870 0.3033; neighbours 3 O at 1.95–2.06 Å
Sb ×1 at 0.9572 0.4559 0.8897; neighbours 3 O at 1.95–1.97 Å
Sb ×1 at 0.8396 0.3008 0.5110; neighbours 4 O at 1.95–2.42 Å
Sb ×1 at 0.3455 0.4751 0.7699; neighbours 3 O at 1.93–2.01 Å
Sb ×1 at 0.6224 0.9604 0.8526; neighbours 3 O at 1.89–2.00 Å
Sb ×1 at 0.0542 0.9533 0.9592; neighbours 4 O at 1.95–2.17 Å
O ×1 at 0.0927 0.4929 0.1173; neighbours 2 Sb at 1.98–2.17 Å, 2 Ca at 2.36–2.50 Å
O ×1 at 0.4154 0.3302 0.2193; neighbours 2 Sb at 2.03 Å, 1 Ca at 2.53 Å
O ×1 at 0.4786 0.5653 0.0704; neighbours 1 Sb at 1.95 Å, 2 Ca at 2.26–2.32 Å
O ×1 at 0.5476 0.0480 0.0978; neighbours 1 Sb at 1.94 Å, 2 Ca at 2.30–2.41 Å
O ×1 at 0.6680 0.0250 0.3692; neighbours 2 Sb at 2.00–2.31 Å, 2 Ca at 2.32–2.41 Å
O ×1 at 0.0050 0.3370 0.2774; neighbours 1 Sb at 1.93 Å, 2 Ca at 2.34–2.36 Å
O ×1 at 0.0296 0.1191 0.5887; neighbours 1 Sb at 1.95 Å, 2 Ca at 2.29–2.45 Å
O ×1 at 0.8281 0.9179 0.2287; neighbours 2 Sb at 1.99–2.06 Å, 1 Ca at 2.52 Å
O ×1 at 0.0149 0.9004 0.0638; neighbours 2 Sb at 1.95–2.07 Å, 1 Ca at 2.57 Å
O ×1 at 0.1941 0.1091 0.4467; neighbours 2 Sb at 1.99–2.42 Å, 3 Ca at 2.41–3.11 Å
O ×1 at 0.0614 0.6693 0.3896; neighbours 1 Sb at 1.97 Å, 2 Ca at 2.34–2.37 Å
O ×1 at 0.3572 0.9687 0.2793; neighbours 2 Sb at 1.95–2.22 Å, 2 Ca at 2.30–2.57 Å
O ×1 at 0.3167 0.7317 0.7033; neighbours 2 Sb at 2.01 Å, 1 Ca at 2.38 Å
O ×1 at 0.4873 0.9101 0.5820; neighbours 2 Sb at 1.99–2.11 Å, 1 Ca at 2.35 Å
O ×1 at 0.5770 0.4533 0.5868; neighbours 2 Sb at 1.98–2.09 Å, 1 Ca at 2.43 Å
O ×1 at 0.6539 0.6829 0.9067; neighbours 2 Sb at 1.97–2.00 Å, 1 Ca at 2.73 Å
O ×1 at 0.5975 0.6993 0.4462; neighbours 2 Sb at 2.00–2.05 Å
O ×1 at 0.9045 0.8587 0.8027; neighbours 1 Sb at 1.89 Å, 1 Ca at 2.42 Å
O ×1 at 0.6603 0.3599 0.7363; neighbours 2 Sb at 1.96–2.29 Å, 1 Ca at 2.32 Å
O ×1 at 0.9668 0.5187 0.5323; neighbours 2 Sb at 1.98–2.07 Å, 1 Ca at 2.33 Å
O ×1 at 0.0809 0.6171 0.9510; neighbours 2 Sb at 1.95–2.17 Å, 2 Ca at 2.39–2.59 Å
O ×1 at 0.9750 0.2917 0.9829; neighbours 2 Sb at 1.97–2.14 Å, 2 Ca at 2.71–2.73 Å
O ×1 at 0.2259 0.3121 0.7103; neighbours 1 Sb at 1.93 Å, 2 Ca at 2.22–2.44 Å
O ×1 at 0.7181 0.0635 0.9422; neighbours 2 Sb at 1.99–2.04 Å, 2 Ca at 2.58–3.06 Å
Volume 119.5 Å³ per formula unit, formation energy -13.67 eV per formula unit

### V5O7
Space group Cmcm (No. 63), 48 atoms in the conventional cell
Cell: a = 2.928 Å, b = 9.891 Å, c = 18.351 Å
V ×8 at 0.5000 0.2675 0.0763; neighbours 6 O at 1.86–2.10 Å
V ×4 at 0.0000 0.5000 0.0000; neighbours 6 O at 2.12 Å
>>>

Write out the line before this that has "2.38".

O ×1 at 0.3167 0.7317 0.7033; neighbours 2 Sb at 2.01 Å, 1 Ca at 2.38 Å